The Time Machine and The Island of Doctor Moreau
By HG Wells

- The Time Machine and The Island of Doctor Moreau
Author: HG Wells
Next comes a data listing. The text continues afterwards.
'''
# Crystal structure (computed, from a machine-learned potential, ±0.05 eV per atom)

### Rb2Cd5As4
Space group Cmcm (No. 63), 44 atoms in the conventional cell
Cell: a = 12.372 Å, b = 7.545 Å, c = 12.438 Å
Rb ×8 at 0.2085 0.5000 0.5000; neighbours 8 As at 3.53–4.18 Å, 10 Cd at 3.70–4.31 Å, 3 Rb at 3.91–5.16 Å
Cd ×8 at 0.6463 0.6169 0.7500; neighbours 4 As at 2.62–2.80 Å, 3 Cd at 3.25–3.37 Å, 4 Rb at 3.70–4.31 Å
Cd ×8 at 0.5000 0.3491 0.6061; neighbours 4 As at 2.62–2.85 Å, 5 Cd at 3.23–3.58 Å, 4 Rb at 3.92–4.01 Å
Cd ×4 at 0.5000 0.9933 0.7500; neighbours 4 As at 2.72–2.75 Å, 4 Cd at 3.23–3.37 Å, 4 Rb at 4.04 Å
As ×8 at 0.3431 0.2466 0.7500; neighbours 5 Cd at 2.62–2.80 Å, 4 Rb at 3.68–4.01 Å
As ×8 at 0.5000 0.7263 0.5995; neighbours 5 Cd at 2.62–2.85 Å, 4 Rb at 3.53–4.18 Å
Volume 290.3 Å³ per formula unit, formation energy -4.01 eV per formula unit

* * *

# Crystal structures (±5 kJ/mol per atom)

### WSBr4
Space group P2_1/c (No. 14), 24 atoms in the conventional cell
Cell: a = 9.526 Å, b = 5.904 Å, c = 12.613 Å, β = 108.77 °
W ×4 at 0.7653 0.9526 0.9538; neighbours 1 S at 2.09 Å, 5 Br at 2.44–2.98 Å
S ×4 at 0.3874 0.2715 0.0164; neighbours 1 W at 2.09 Å
Br ×4 at 0.8062 0.7354 0.2943; neighbours 1 W at 2.44 Å
Br ×4 at 0.2079 0.7754 0.8930; neighbours 1 W at 2.46 Å
Br ×4 at 0.0052 0.2419 0.9216; neighbours 2 W at 2.52–2.98 Å
Br ×4 at 0.6049 0.2283 0.8261; neighbours 1 W at 2.45 Å
Volume 167.9 Å³ per formula unit, formation energy -288 kJ/mol

### Li2FeF4
Space group P4_1 (No. 76), 28 atoms in the conventional cell
Cell: a = 5.890 Å, c = 8.387 Å
Li ×4 at 0.2523 0.2490 0.3746; neighbours 4 F at 1.87–1.94 Å
Li ×4 at 0.2800 0.5010 0.7530; neighbours 6 F at 1.92–2.14 Å
Fe ×4 at 0.9979 0.2686 0.9991; neighbours 6 F at 1.98–2.10 Å
F ×4 at 0.0199 0.2577 0.7517; neighbours 2 Li at 1.91–2.10 Å, 2 Fe at 2.08–2.10 Å
F ×4 at 0.0235 0.7585 0.7489; neighbours 2 Li at 1.94–2.14 Å, 2 Fe at 2.03–2.10 Å
F ×4 at 0.2572 0.4982 0.9877; neighbours 3 Li at 1.87–1.97 Å, 1 Fe at 2.04 Å
F ×4 at 0.2501 0.5058 0.5102; neighbours 3 Li at 1.89–2.04 Å, 1 Fe at 1.98 Å
Volume 72.7 Å³ per formula unit, formation energy -1934 kJ/mol

### Be3H42N13Cl3O3
Space group P2_1/c (No. 14), 256 atoms in the conventional cell
Cell: a = 11.417 Å, b = 10.507 Å, c = 20.092 Å, β = 110.93 °
Be: neighbours 2 O at 1.59 Å, 2 N at 1.75–1.77 Å
H: neighbours 0 to 1 N at 1.01–1.03 Å, 0 to 1 O at 0.99 Å
N: neighbours 3 H at 1.01–1.03 Å, 0 to 1 Be at 1.75–1.77 Å
O: neighbours 1 H at 0.99 Å, 2 Be at 1.59 Å
Volume 562.8 Å³ per formula unit, formation energy -4172 kJ/mol

### KSr3
Space group Fm-3m (No. 225), 16 atoms in the conventional cell
Cell: a = 9.719 Å
K ×4 at 0.0000 0.5000 0.0000; neighbours 14 Sr at 4.21–4.86 Å
Sr ×8 at 0.7500 0.7500 0.7500; neighbours 4 K at 4.21 Å, 10 Sr at 4.21–4.86 Å
Sr ×4 at 0.0000 0.0000 0.0000; neighbours 8 Sr at 4.21 Å, 6 K at 4.86 Å
Volume 229.5 Å³ per formula unit, formation energy 39 kJ/mol
Same arrangement of atoms: Au3Pb, Ni3Al, MgY3, MgMo3

### Mg2ScV3S8
Space group C2/m (No. 12), 28 atoms in the conventional cell
Cell: a = 12.628 Å, b = 7.265 Å, c = 7.295 Å, β = 125.12 °
Mg ×4 at 0.6258 0.5000 0.8770; neighbours 4 S at 2.41 Å
Sc ×2 at 0.0000 0.5000 0.0000; neighbours 6 S at 2.55 Å
V ×4 at 0.7500 0.2500 0.5000; neighbours 6 S at 2.45–2.47 Å
V ×2 at 0.0000 0.5000 0.5000; neighbours 6 S at 2.45–2.47 Å
S ×4 at 0.7612 0.5000 0.2825; neighbours 1 Mg at 2.42 Å, 3 V at 2.47 Å
S ×8 at 0.5130 0.7658 0.2721; neighbours 1 Mg at 2.41 Å, 2 V at 2.45 Å, 1 Sc at 2.55 Å
'''
- Publisher:
- Published: January 2019
- Pages: 261
- Format reviewed: Hardback
- Review date: 03/02/2019
- Language: English
Illustration ©Grahame Baker-Smith from The Folio Society edition of The Time Machine by H.G. Wells
The work of H. G. Wells is both seminal and formative to our current interest in Science Fiction, Horror and Fantasy. The collection of these two novellas in one volume is a common publication format. However, The Folio Society has descended upon these texts with its customary panache and produced a gorgeously illustrated edition. This edition does tend to focus on The Time Machine, but does bring Well’s work to life with a treatment that mixes the Victoriana aesthetic with the quality of modern production.
Wells’ writing remains instructive to those who might choose to follow in his footsteps. When considering The Time Machine, the story of a 19th century inventor who finds a way to travel into the future and glimpse the fate of humanity, the text is replete with the kind of ‘what if’ lessons we see considered in a particular brand of speculative fiction today. Wells explores the trends of society to excess, as other writers have done since, arguing the need for a Marxist element to how we live and suggesting that competitive struggle prevents stagnation, illustrating this with his far future experience amongst the Morlocks and the Eloi who are seemingly future humans, but have evolved into two divergent species. One trapped in a world of sunshine and indolence, the other in an underworld of darkness and cannibalistic hunger. Wells’ flawed narrator argues for continual conflict and class struggle today and in the future to ensure our society does not become biologically divided in this way. In some ways, this is an antique philosophy and even in its time, was seen as a simplification of Marx, but it does still resonate with today’s class divides, even if the solution may not be as obvious as our time traveller suggests.
There is preserved element of curiosity and wonder to this story. We do not know what our narrator will experience as he moves further into the future. The relics and remnants of humanity in each time period provide a nostalgic anchor point, stirring the same kind of imagined mythology as Lovecraft's At the Mountains of Madness, but from the opposite direction. What happened to make civilisation change into this? Wells offers us glimpses and speculation. His writing encourages the reader to fill in the details for themselves and imagine the world as it will be. The illustrations, provided by Grahame Baker-Smith continue in this theme, showing us the snippets that Wells has described and leaving our minds to construct a narrative around the path of the story that might explain humanity's fall.
By contrast, the Island of Doctor Moreau is both a more and less fanciful affair. The account is a journal from one Edward Prendig, a survivor of a shipwreck in 1887 in a remote sea location in the South Pacific. Prendig was presumed dead, but showed up a year later. His writing describe the strange things that happened to him when he was rescued and brought to Moreau's island.
There is less illustration of this longer story in The Folio Society edition and this is perhaps for the best. Wells is using imagery in a different way in the second tale, and these is a need for claustrophobic imaginings of what might be going on behind a door and in the absence of our narrator as he strives to catch up with the action. As a result, we are treated to a much darker story that provokes the reader's mind into considering the detail of Moreau and Montgomery's awful work.
The scientific basis of vivisection for Moreau’s experiments is less secure ground for Wells when compared to time travel, as our knowledge has moved on quite significantly since his time; as have our sensibilities in relation to violence and surgical torture. Prendig, Wells’ narrator for the story comes across as unfeeling and self centred at times. The decisions he makes expose him to danger and the situations he finds himself in often raise uncomfortable parallels to colonialism and the archetype of the superior white intellectual.
The abusive treatment of the animals in the story leaves a lingering distaste for a modern reader, but then, reading Wells from a 21st century perspective does require a certain amount of refocusing. Rather than making an allowance for the historical context in which the work was written, once the reader lets go of a pretension that most of the characters are analogous to themselves, or particularly likeable, with the exception of the dogman, the text is much easier to accept. These are horrible people, whose intellect dooms them to a terrible fate. In some ways, the only regret might be that Prendig escaped to tell his story. But then, if we accept the fictional premise, we would not have the story to read.
H. G. Wells’ work certainly has some qualities that can be criticised when revisiting it today, but these issues encourage healthy discussion and inform our thinking about modern stories. There is much here that influenced the generations of writers who came after this author and it is easy to forget the sequence of how our genres have developed since Wells’ time. This edition of two classic novellas is a beautiful treatment of two works that continue to inspire and stimulate readers more than one hundred years after their initial publication.
The Folio Society edition of The Time Machine and The Island of Doctor Moreau by H.G. Wells, introduced by Michael Moorcock and illustrated by Grahame Baker-Smith, is available exclusively from
Written on 3rd February 2019 by Allen Stroud .